Continental Divide Read online

Page 7

  In a short span of time the family began piling in. Imran watched Tanya. As she looked at each of his cousins, she was practically drooling. He’d have to admit his cousins had been spared nothing in the looks department but then again neither had he and she’d not drooled over him. He was beginning to feel a little less sympathetic toward Tanya and protective toward his cousins. Sure Tanya had a good reason for wanting a rich husband but his mission was the same as it had been in the beginning— to foil her plans.

  “Ali, what do you do for a living or do you just enjoy being rich?” Tanya waited for Ali to answer but saw him frown instead.

  “I am a diamond dealer.” Ali tilted his head downward and smiled at Tanya. “Would you like for me to come again and show you some of my things?”

  “Please do,” Tanya answered coyly, batting her lashes and talking softly. She turned away for a moment and saw Imran glaring at her. What’s his problem? she wondered. “Excuse me Ali,” she said as she made her way to where Imran was standing. “Imran, why are you glaring at me?”

  “Was I glaring at you?”

  “Of course you were. Now stop it and let me talk to Ali in peace.”

  Imran stared after Tanya as she walked away. He needed a diversion, anything. His cousin Ali was the most reckless of his cousins when it came to women. They’d traveled many countries together, many vacations, and Ali had no problems making love to any woman. He did treat them well and he always left them with a bauble or two. But occasionally he left them with broken hearts. Imran knew this because he’d run interference for his cousin to get the women to back off. As a matter of fact, they sometimes traded identity so that if the women by chance were able to track Ali back to Pakistan, they would only reach Imran. Suddenly an unreasonable fury struck Imran at Tanya’s actions. He did not wish her to trap his cousin into marriage nor did he wish for his cousin to use her and dump her as more than likely would be the case.

  He stared sternly at Ali. “Tanya is Heaven’s friend. She’s not one of your…” looking around at his family he muttered softly in Urdu to Ali, telling him not to dishonor his family, his brother or his brother’s wife by playing with Tanya with his usual intents. For a moment the cousins squared off and Ali grinned asking if Imran were interested in Heaven’s friend.

  “No,” Imran spat, “but I do know how to behave.” He marched angrily away feeling a bit like a fool. He and Ali had never once exchanged harsh words, not even as children. If he were pressed to name his favorite cousin it would have to be Ali. Ali who was ten years older had been like an older brother to him as well as to Hamid, taking him under his wing and teaching him the things he should know, teaching him even about women and how to please them taking him on countless occasions to Lahore, Pakistan’s red light district to complete his education in the art of love making.

  Walking into the nursery to spend some time with the baby he couldn’t help but wonder what had gotten into him. All he knew for sure was that he did not want Ali using his many secrets on Tanya. It did not mean he was jealous or that the attraction to her was anything more than a mild attraction. His hand rubbed at the fluttering in his chest. This was becoming annoying. He’d have to speak with Hamid about whatever fragrance they were using in the baby’s room. This annoying feeling in his chest was happening only when he was in their home. He ignored the thought that tried to come. It had nothing to do with Tanya, it must be the baby.

  A smile graced Tanya’s lips and she cut her eyes toward the direction that Imran had gone. Of course, she thought, to the nursery. She wondered what he’d said to Ali. She’d thought at first that it was something about her being a gold-digger. Something in his territorial stance with his cousin niggled at her, and the more she thought on it the more it didn’t seem like the problem had anything to do with Imran thinking her a gold-digger. Even though he’d glared at her when he’d left the room in his haste, she thought she’d spotted something in his eyes but it had happened so quickly she wasn’t sure. Her instincts as a woman told her he was attracted to her and jealous of the attention Hamid’s brother was paying to her. Tanya grinned then. This would be fun. He’d one upped her in most things, now he was on her turf. She would turn the charm on Hamid’s brothers until Imran went up in flames. A curious flutter entered her chest and desire crested between her thighs. Damn, Tanya thought, what is it about that man that makes me hot?


  “So, Tanya, Heaven tells us that you work with children, the less fortunate. Do you find that work rewarding?”

  She was about to tell Mohammed, Hamid’s next oldest brother that she loved her job when at that moment she spotted Imran walking back toward them. Her mouth suddenly developed the run away disease and she said, “I love working with children and can’t wait to become a mother.” She batted her lashes at another equally tall and handsome man and pursed her lips before smiling. She turned toward Imran and smirked. She was well aware that she’d just baited him. He tilted his head in a mock salute to her and marched fully into the room.

  “Tanya, I find it very interesting that you work with children yet do not like nor respect them.”

  The room became instantly silent, all the laughing ceased. The only warm spot Tanya noted came from the depths of Imran’s brown eyes. What the heck was he trying to do to her? He smiled and she saw a dimple. He was setting her up. Her heart was racing a mile a minute. She should have been more upset than she was, but all she could do was stare at him, at his beautiful brown eyes, luscious oh so kissable lips and handsome face. His thick black hair unlike Hamid’s or the brother was straight and cut short. She’d thought she wanted a man like Hamid with long curly locks. But she didn’t, she thought as one shiver after another raced through her. She wanted a man with dark black hair cut short. She wanted a man that had a comeback for everything she had to give him she wanted a man that made her heart thump and had goose bumps crawling over her flesh making her shiver. Sure Hamid’s brothers made her drool. But Imran made things happen to her that she’d never experienced. She’d drooled over many men, but never had one had her so gah gah that she’d lost the power of speech no matter how momentarily it was.

  “Imran is wrong. I do like children.”

  “My mistake,” Imran said smoothly. “So it’s just Hamid’s son you do not like or respect?”

  She couldn’t believe it. Her mouth fell open and her eyes went wide. “That’s… that’s...that’s not true. I like their baby.”

  “So, it’s his name you don’t like.”

  Tanya looked around the room helpless. Then her eyes lit on Heaven and she pleaded with her friend silently hoping that she would come to her aid.

  “Imran, leave her alone. She was kidding,” Heaven scolded him.

  “I’m sorry, Heaven, but I didn’t hear your friend say she was kidding.” Fatima interrupted. “She said your child would have a hard time in America with a name like that. She didn’t appear to be kidding. As Imran said, she didn’t even appear to have respect for your baby, our family, or our country.”

  “Hold it everyone, this is going too far,” Heaven protested making her way to stand in the middle of the room and quiet the ruckus. “Tanya was kidding with me. She loves this country and the people. She was giving me a rough time because I didn’t name her as the godmother to my son, that’s it. I promise.”

  “She behaved as if she'd never held a baby. She attempted to hold Tsukama and gave him back the moment he needed changing.” Fatima turned in Tanya’s direction and glared at her.

  “But she didn’t come here to do that. She’d been in the house for a few moments.” Heaven looked helplessly at Tanya then at Hamid, finally turning to glare at Imran. “Stop it,” she said between clenched teeth. “Traitor,” she said to both Fatima and Hamid and they both grinned. Heaven moaned. Did the two of them think this was the kind of help she wanted? Sure she wanted them to help her with bringing Imran and Tanya together. But she didn’t want them to have everyone hating her friend in the process.
“Imran, cut it out right now and I’m not kidding. You’re embarrassing my friend.”

  Imran merely smiled and lifted one of his shoulders. “I didn’t know this was a secret. Was it also a secret that your friend came to marry one of my cousins because she is in search of a millionaire?”

  Ah damn, Tanya thought and sucked in her breath. The room, if possible, was even quieter. Heaven was livid but it wasn’t Heaven’s answer the family was looking for. Imran had just successfully ended her search to marry one of Hamid’s brothers or anyone in the Ahmed family. This wasn’t going as she’d imagined. She turned to glare at Imran and saw… she couldn’t believe it─a twinkle in his eyes, a smile on his lips. Was the man crazy? She stared at him and saw desire. Damn! That wasn’t going to happen.

  Imran didn’t work into her plans, she thought as a thump beat in her chest. It seemed forever they were locked in their staring match. She mentally shook herself knowing she had to make an explanation. What could she say? She breathed out hard knowing there was nothing that wouldn’t sound like an excuse. So she said nothing and just tried as best she could to glare at Imran.


  Fate. Imran glanced toward Hamid. So this was what happened when fate entered one’s life. You made a total fool of yourself. His mission had been to come and protect his cousins from the gold digging American. But now he knew what the fluttering was in his heart. Desire. He desired the woman. She made him smile, made him feel things that no woman ever had. And there was no way she was going to be with one of the brothers. She belonged to him, fate had decreed that.

  He smiled as she glared at him. What of her dreams? Biting his lips in retrospection Imran couldn’t help but wonder about this fate that had captured his cousin and now him. Was it always so hard? Tanya had noble dreams, just crazy methods to achieve them. He had no way to help her achieve her dreams yet he knew he would want to try.

  “What do you think you’re doing?” Hamid stormed over and between clenched teeth scolded him. “That’s Heaven’s friend and you know how lonely Heaven has been for her friends. What’s gotten into you?”


  “Fate? What are you talking about?”

  Imran smiled at his cousin. “Fate has brought Tanya here to Pakistan and into my life for a reason,” he shrugged. “She can not be with one of your brothers.”

  “And you couldn’t think of another way to keep her from them without making the entire family hate her and embarrassing her in the process?”

  “I couldn’t at the moment.”

  Hamid glanced toward his wife. “I don’t think she’s going to forgive you and the fact that I’m here smiling at you instead of beating you has my wife glaring and angry with me.”

  “Tell her it was fate. Besides, it was her scheme to put us together. Tell her the plan worked.”

  “I think I need to do more than that. I think I need to buy her a gift.” Hamid’s eyes twinkled. “Maybe diamonds.”

  “You’re just looking for another excuse to give a gift to your wife.”

  “I don’t need excuses to buy jewels for Heaven, but there are certain rewards for having a gift ready after an argument.”

  “But you haven’t argued.”

  Hamid hunched his shoulders. “No, but I know my wife. She’s displeased with your actions and mine since I’m not pummeling you. That’s close enough to an argument for me to want the joys of making up.” He walked toward Heaven. “I would suggest you talk to Tanya. I know her, you don’t. She looks ready to kill you. I don’t think she’s going to take lightly to your saying fate made you do this.

  Imran would admit his methods weren’t well thought out, nor were they the best, but he’d done it. Now he’d have to see what would happen. He looked around the room, his gaze landing on Tanya. He shouldn’t have done it regardless of the reason. She was a stranger in a strange land and it appeared she was fighting back tears. Only Heaven and Hamid were talking to her. He walked toward them and stopped in front of Tanya.

  “Do you believe in fate?” he asked.

  “Are you saying that somehow it was fated that I’d come here and you’d make a fool out of me?”

  “I’m talking fate bringing people together.” He looked toward Heaven and Hamid. “Fate brought them together and I think it has done the same for us.”

  “Hamid flattened Heaven’s tire. You told your entire family that I hate the child of their favorite son.”

  Imran waved his hand in a dismissive fashion. “The brothers would not have desired you anyway.” He saw the moment offense was taken at his words. “Ali loves women and would have treated you royally that I’m sure of. Mohammad and Amir have avoided marriage this long because they…come outside with me. We need to talk.”

  Once outside Imran looked at Tanya and felt the flutter again. He wanted to kiss her, to wrap her in his arms and hold her close to his heart. He wanted to make love to her. There were so many things he wanted that were neither proper nor could be done now.

  “I want to apologize to you, but you were flirting with Ali. I did not wish to see you become one of his strings of women. And I did not wish to see my cousins with a gold digging conniving female.”

  “But you don’t mind a gold digging conniving female?”

  “I have no gold.”

  Tanya sighed. Most of this was her fault. She should have acted like she had some sense and not told anyone her intentions, not even Heaven. She supposed she couldn’t blame Imran for trying to protect his cousins. A hitch came to her throat and she closed her eyes. If only she’d not had so many cases in the last months. There were far too many abandoned and abused babies with no homes for them. She fought back tears. Yes, her plan had been crazy. But she hadn’t cared when the last child she was assigned to had been placed with a family member with a shit load of personal problems.

  Tanya shuddered. Even if she had the money she couldn’t make her dreams come true. The state of Illinois had jurisdiction over children. She couldn’t just take them and place them in a happy home. What if the parents she chose were no better than the ones the state chose? She closed her eyes and thought about the good she’d done, the children she had saved. A tear seeped beneath her lashes. She’d continue to do a good job.

-- calculated results --
/*
Geometry (calculated, gas phase, Å, at the energy minimum):

21
C8H9NO3
C -0.63 0.64 1.97
N 0.60 0.17 -0.03
H -1.59 0.55 -1.93
C -0.43 -0.63 -0.54
C -1.43 -0.38 -1.42
C 0.32 1.00 1.11
H -0.89 1.30 2.78
H 1.05 2.81 0.24
H 0.59 2.92 1.95
O -0.51 -1.91 -0.07
H -1.16 -0.30 1.88
H 2.83 -0.90 -1.80
C -2.18 -1.59 -1.51
O 2.88 0.47 -0.00
O 1.90 -0.81 -1.57
H -3.05 -1.77 -2.12
H 2.11 2.14 1.47
C 1.88 -0.01 -0.49
H -1.78 -3.50 -0.44
C 1.07 2.29 1.20
C -1.58 -2.48 -0.69

Structure: C=C(C)N(C(=O)O)c1ccco1

20
C6H9NO4
N -0.42 0.18 0.16
H -0.26 -1.05 2.82
C -0.09 0.84 -1.07
H 0.94 -0.10 -3.93
O 0.35 -1.31 -2.08
O 0.70 0.56 -3.27
O -2.41 -0.22 -0.80
H 2.22 0.04 -0.21
H -0.94 1.40 -1.45
C 1.88 0.02 0.81
H 0.72 1.55 -0.89
H -3.20 -0.76 -0.66
C 0.14 -0.07 2.58
C -1.61 -0.50 0.25
H 1.00 0.13 3.23
H 2.63 -0.03 1.59
O -1.94 -1.25 1.14
C 0.59 0.01 1.15
H -0.64 0.66 2.79
C 0.34 -0.12 -2.16

Structure: C=C(C)N(CC(=O)O)C(=O)O

17
C5H8FNO2
F -0.52 -2.18 1.35
C -1.55 -0.61 -1.11
C -0.53 0.17 -0.74
H 0.96 1.35 -1.71
C 0.63 0.71 1.32
O 0.31 1.88 1.31
H 1.43 -1.75 1.17
H -0.30 2.29 -0.93
H -1.86 -1.47 -0.53
H 0.54 -2.12 -0.35
C 0.51 -1.61 0.60
N 0.28 -0.22 0.37
H -2.10 -0.37 -2.01
O 1.40 0.18 2.30
C -0.11 1.39 -1.50
H 1.57 0.91 2.90
H -0.66 1.43 -2.44

Structure: C=C(C)N(CF)C(=O)O
*/

  “What’s wrong, Tanya?”

  “I’m not a gold digger.”

  “I know.”

  Tanya’s eyes opened wide. “You know. How? And if you know that I’m not why did you just tell your family that I was?”

  “Heaven told me your dreams. She’s very loyal to you, even though you said you didn’t like the name of her baby. I think Tsukama is a wonderful name by the way.”

  The man was a hunk, a crazy hunk, and he was definitely operating on stupid. “Let me get this straight. You did this because of what? You really think I don’t like the baby?”


  Before she could utter another word Imran had reached out his and was caressing her cheeks. WOW!

  “Your skin is so soft.” He moved closer. “I’ve wanted to touch you for the last three days.”

  “Why?” Tanya asked.

  “Why does any man want to touch a woman? I have an attraction to you in spite of my plans not to. And in spite or refusing to go alone gently with my cousin’s matchmaking, I find that you’re constantly on my mind. And I enjoy your company. I do believe you feel it also. I want to get to know you better. Heaven has asked that I assist them in showing you Pakistan. I think it would please her to see we’re friends. Can you imagine if her and Hamid’s matchmaking scheme worked? We’ve both known almost from the beginning that they’ve been trying to set us up. This party was not for you to meet one of Hamid’s brothers in order for you to charm and perhaps marry one. It was merely a party for the family to meet Heaven’s friend. Be honest, Tanya, you knew this wasn’t going to go the way you planned. I told you on that first day that I would stop you. You only have to look at the faces of your friends to know their true intent for you.”

>   “Heaven and Hamid are so into each other that it’s hard to know what either of them are thinking.” She hesitated and held Imran gaze. “What are you after? Why are you being nice to me now? Do you think you’re going to charm me and then get me into bed?”

  His dark eyes smoldered with raw passion at the prospect and his lips trembled just a bit. His hand remained on her cheeks and he pressed even closer running a finger lightly over her lip, then pulling the finger into his mouth and suckling it. He smiled.

  “Heaven told me there isn’t a lot of public touching you’re sure proving that to be wrong.”

  Imran glanced around. “No one can see us. Hamid made sure to buy a home that was quite secluded. He would never have survived otherwise. I don’t know how he was able to keep his hands off his wife before.” He laughed remembering that Hamid had used every excuse for touching Heaven when he’d brought her to visit. He noticed with satisfaction that Tanya wasn’t moving away. “Do you mind that I’m touching you?”

  “No, I don’t mind.”

  “Do you mind that I’ve told you of my feelings?”

  “I don’t mind. I don’t know if I believe you, but I don’t mind. Shouldn’t we go into the house now?” Tanya asked wanting him to kiss her, not knowing if he would, or if they should. She moved and her lips moved into his purely by accident. A wave of want came over her and she lingered for a moment. Imran’s hand caressed her back for a nanosecond before he smiled at her and pulled back.

  “Would you like for me to truly show you my country when Heaven and Hamid are busy?” he asked. “I can show you some of the places that I’m writing about.”

  “I’d love to see some of the places that you’re writing about. By the way I think it’s pretty cool that you’re going after your dream. It really doesn’t matter if anyone else believes in your dream. As long as you believe that’s enough.”